




My local machine is running with Python 2.5 and Nginx on Ubuntu 8.10, with Django builded from latest development trunk.

For every url I requested, it thrown out:

TemplateDoesNotExist at /appname/path

Django tried loading these templates, in this order:
* Using loader django.template.loaders.filesystem.function:
* Using loader django.template.loaders.app_directories.function: 

TEMPLATE_DIRS   ('/usr/lib/python2.5/site-packages/projectname/templates',)

Is it looking for "/usr/lib/python2.5/site-packages/projectname/templates/appname/template_name.html" in this case? The weird thing is this file DOES existed on disk. Why it couldn't locate it?

I run the same application on a remote server with Python 2.6 on Ubuntu 9.04 without such problem. Other settings are the same.

Is there anything misconfigured on my local machine or what could possibly caused such errors that I should investigate into?


In my settings.py, I have specified:

SETTINGS_PATH = os.path.normpath(os.path.dirname(__file__))
# Find templates in the same folder as settings.py.
    os.path.join(SETTINGS_PATH, 'templates'),

It shoule be looking for the following files


All the above files are EXISTED on disk.


It works now after I tried "chown -R www-data:www-data /usr/lib/python2.5/site-packages/projectname/*"

It's strange. I dont need to do this on the remote server to make it work.


Just a hunch, but check out this article on Django template loading. In particular, make sure you have django.template.loaders.app_directories.Loader in your TEMPLATE_LOADERS list.

Peter Rowell

Check that your templates.html are in /usr/lib/python2.5/site-packages/projectname/templates dir.

Juanjo Conti
+1  A: 

First solution:

This settings TEMPLATE_DIRS = ( os.path.join(SETTINGS_PATH, 'templates'), ) means that django will look at the templates from templates/ directory under your project.

Assuming your django project is located at /usr/lib/python2.5/site-packages/projectname/ then with your settings django will look for the templates under /usr/lib/python2.5/site-packages/projectname/templates/

So in that case we want to move our templates to be structured like this:


Second solution:

If that still doesn't work and assuming that you have the apps configured in settings.py like this:


By default django will load the templates under templates/ directory under every installed apps. So with your directory structure, we want to move our templates to be like this:


Hope that helps.

@jpartogi, I tried both approaches but neither works. I even tried to use absolute path to template in render_to_response() argument but still didn't work.
Is your django project under `/usr/lib/python2.5/site-packages/projectname/`?
@jpartogi, yes, all installed apps are under /usr/lib/python2.5/site-packages/projectname/appname1, ...
Can you please edit your original post and paste the settings.py. Excluding the DB Config :-d. Thanks.
+1  A: 

Check permissions on templates and appname directories, either with ls -l or try doing an absolute path open() from django.


It works now after I tried

chown -R www-data:www-data /usr/lib/python2.5/site-packages/projectname/*

It's strange. I dont need to do this on the remote server to make it work.

Also, I have to run the following command on local machine to make all static files accessable but on remote server they are all "root:root".

chown -R www-data:www-data /var/www/projectname/*

Local machine runs on Ubuntu 8.04 desktop edition. Remote server is on Ubuntu 9.04 server edition.

Anybody knows why?


Request:
Count the lines further down that hold "formed".

Material:
~~~
Calculated conformers (isolated molecules, atoms numbered as in the SMILES, hydrogens last, from a machine-learned potential, ±0.4 kJ/mol)

C[C@@H]1CNS[C@@H](C(=O)O[C@H]2C[C@@H]2CS(N)(=O)=O)[C@@H](C#N)C1:

{"conformer": "1", "shape": "S5-C6-C7-O8 -166°; C6-C7-O9-C10 171°; C7-O9-C10-C11 -150°; C11-C12-C13-S14 79°; C12-C13-S14-N15 57°", "relative_energy_kj_per_mol": 0.0}
{"conformer": "2", "shape": "S5-C6-C7-O8 124°; C6-C7-O9-C10 179°; C7-O9-C10-C11 98°; C11-C12-C13-S14 79°; C12-C13-S14-N15 177°", "relative_energy_kj_per_mol": 3.3}
{"conformer": "3", "shape": "S5-C6-C7-O8 -153°; C6-C7-O9-C10 172°; C7-O9-C10-C11 -155°; C11-C12-C13-S14 78°; C12-C13-S14-N15 57°", "relative_energy_kj_per_mol": 4.9}
{"conformer": "4", "shape": "S5-C6-C7-O8 -169°; C6-C7-O9-C10 173°; C7-O9-C10-C11 -170°; C11-C12-C13-S14 -149°; C12-C13-S14-N15 76°; hydrogen bond N15-H···O8 1.99 Å", "relative_energy_kj_per_mol": 7.7}
{"conformer": "5", "shape": "S5-C6-C7-O8 96°; C6-C7-O9-C10 -20°; C7-O9-C10-C11 -155°; C11-C12-C13-S14 -164°; C12-C13-S14-N15 -56°; hydrogen bond N15-H···N20 2.08 Å", "relative_energy_kj_per_mol": 9.7}

C[C@@H]1CNS[C@@H](C(=O)O[C@H]2C[C@H]2CS(N)(=O)=O)[C@H](C#N)C1:

{"conformer": "1", "shape": "S5-C6-C7-O8 -111°; C6-C7-O9-C10 -175°; C7-O9-C10-C11 56°; C11-C12-C13-S14 158°; C12-C13-S14-N15 -49°; hydrogen bond N4-H···O17 2.12 Å", "relative_energy_kj_per_mol": 0.0}
{"conformer": "2", "shape": "S5-C6-C7-O8 95°; C6-C7-O9-C10 172°; C7-O9-C10-C11 179°; C11-C12-C13-S14 167°; C12-C13-S14-N15 -168°; hydrogen bond N4-H···O16 1.99 Å", "relative_energy_kj_per_mol": 0.5}
{"conformer": "3", "shape": "S5-C6-C7-O8 93°; C6-C7-O9-C10 177°; C7-O9-C10-C11 -151°; C11-C12-C13-S14 -84°; C12-C13-S14-N15 68°", "relative_energy_kj_per_mol": 2.9}
{"conformer": "4", "shape": "S5-C6-C7-O8 123°; C6-C7-O9-C10 176°; C7-O9-C10-C11 132°; C11-C12-C13-S14 169°; C12-C13-S14-N15 -175°; hydrogen bond N4-H···O16 2.03 Å", "relative_energy_kj_per_mol": 3.5}
{"conformer": "5", "shape": "S5-C6-C7-O8 -87°; C6-C7-O9-C10 -175°; C7-O9-C10-C11 120°; C11-C12-C13-S14 165°; C12-C13-S14-N15 -45°; hydrogen bond N15-H···N20 2.24 Å", "relative_energy_kj_per_mol": 5.8}

-----

**Bonds broken and formed (calculated, isolated molecules, 298.15 K, bond dissociation enthalpies in kcal/mol, ±0.5 kcal/mol)**

Cc1ccc(C#N)cc1 + [H][H] → C#N + Cc1ccccc1: ΔH -0.6 kcal/mol
  broken: C-C in Cc1ccc(C#N)cc1 134.5, H-H in [H][H] 104.1
  formed: C-H in C#N 126.3, C-H in Cc1ccccc1 112.9

Cc1ccc(C(C)(C)C)cc1 + O → CC(C)(C)O + Cc1ccccc1: ΔH 8.0 kcal/mol
  broken: C-C in Cc1ccc(C(C)(C)C)cc1 98.4, O-H in O 118.6
  formed: C-O in CC(C)(C)O 96.1, C-H in Cc1ccccc1 112.9

Cc1ccc(C(F)(F)F)cc1 + OO → Cc1ccc(O)cc1 + OC(F)(F)F: ΔH -64.5 kcal/mol
  broken: C-C in Cc1ccc(C(F)(F)F)cc1 111.2, O-O in OO 50.1
  formed: C-O in Cc1ccc(O)cc1 111.2, C-O in OC(F)(F)F 114.6

Cc1ccc(CO)cc1 + BrBr → OCc1ccc(Br)cc1 + CBr: ΔH -3.1 kcal/mol
  broken: C-C in Cc1ccc(CO)cc1 103.4, Br-Br in BrBr 46.0
  formed: C-Br in OCc1ccc(Br)cc1 82.3, C-Br in CBr 70.2
~~~

Reply:
5